Robots Can’t Tell Jokes! Six things I Learnt about AI

Geoff Bilbrough

Agreeing to moderate a panel on a topic you know only a little about is a great way to learn and quickly. What better way to accelerate up a learning curve than being on stage quizzing the experts! Here are six things that I discovered moderating a panel on “The Future of Communications in an AI World” at the 2017 In2 Innovation Summit in Hong Kong.

  1. It’s all about the learning

    Computers do all sorts of stuff for us automatically already, from those annoying ads in our Facebook feeds to autocorrecting what we type on our phones, but what distinguishes this from artificial intelligence (AI) is the learning. With AI, the computer learns and gets better at what it does without the intervention of a person. Doing the same thing repeatedly is what computers do today; learning and improving is what creates AI. It could be said that ‘machine learning’ (another widely used term) is a better description of the all-pervading trend that is upon us.

  1. AI is here already

    We are already interacting with increasingly intelligent machines. It’s probably a ‘bot’ of some sort and most likely a ‘chatbot’. Next time you’re on your internet banking site and you get an invitation to chat, it’s likely to be a bot programmed to answer the simplest, most obvious and most frequently asked questions. The finance world has ‘robo-advisors’ – robots that advise you how best to invest your money and can trade on your behalf too. In the US they have bots that negotiate deals or file Class Action suits for you without a lawyer.

  1. People make mistakes, AI makes less

    The sci-fi staple of robots going rogue permeates all discussions about AI. But as it was tactfully pointed out by one of my panellists, humans working in call centres all over the world make mistakes every day that can and do cost money. Chatbots do too. However all the evidence suggests that bots working in the same environment as a human will make less mistakes. And given they are learning all the time and not forgetting what they learn (unlike us), the error rate will continue to decline.

  1. Bad data equals bad AI

    Meghan Trainor may think it’s all about the bass, but really, it’s all about the data. Data is the fuel that powers AI: no data, no AI; bad data, bad AI. Because of this it’s vital that data security is improved. Hackers stealing and reselling credit card numbers is one thing, but in the world of AI, people hacking into a database and changing the data behind an application is a very scary prospect. Tesla just changed the range of their cars remotely to help people evacuating from the recent hurricanes that wreaked havoc in Florida. You don’t have to think long or hard to come up with a similar but much more sinister scenario at the hands of hacker.

  1. Kids: get jobs in data science

    Jobs that are repetitive and process-oriented are at risk. The estimates of potential job losses in various industries are huge and, of course, speculative. That aside, there is no doubt that AI can do some of the tasks we do every day, reliably and to a high standard. Robots can make cars on production lines, pick and pack items in warehouses and increasingly they can chat with us on websites and help us make decisions. Work is changing and will change exponentially in the future. And as a panellist so kindly commented, communications is not immune. But while ad campaigns may be being developed by AI in Japan, the immediate focus has to be the repetitive tasks we face every day. This is where we can and will apply the machine learning power of computers in the future.

  1. Robots can make music

    It is true that robots can’t tell jokes (yet) but in my research for the panel I discovered they can make music. Magenta is a Google Brain project to ask and answer the question, ‘can we use machine learning to create compelling art and music?’ Have a listen to what they have created. As they say on the site, “this isn’t a performance of an existing piece; the model is choosing the notes to play, “composing” a performance directly.”

Next comes a table of results. The piece continues afterwards.
=====
## Lowest-energy products of mixtures of solids, 0 K (calculated)

NiTe + Cd → Ni + CdTe
Formation energies (eV): NiTe -0.57; Cd 0.00; Ni 0.00; CdTe -1.06.
ΔE = 1×(0.00) + 1×(-1.06) − 1×(-0.57) − 1×(0.00) = -0.49 ± 0.12 eV

Ag2Se + PbSe: no products of lower energy found

OsBr4 + AgBr: no products of lower energy found
RhCl3 + LiCl: no products of lower energy found

DyCl3 + SbCl3: no products of lower energy found

CaS + Sr -> Ca + SrS
Formation energies (kcal/mol): CaS −114; Sr 0; Ca 0; SrS −115.
ΔE = 1×(0) + 1×(−115) − 1×(−114) − 1×(0) = −1 ± 2 kcal/mol

2 AuF3 + 3 Ba -> 2 Au + 3 BaF2
Formation energies (kcal/mol): AuF3 −88.5; Ba 0.0; Au 0.0; BaF2 −290.1.
ΔE = 2×(0.0) + 3×(−290.1) − 2×(−88.5) − 3×(0.0) ≈ −693 ± 5 kcal/mol

2 TmCl3 + 3 Ca -> 2 Tm + 3 CaCl2
Formation energies (kcal/mol): TmCl3 −239.7; Ca 0.0; Tm 0.0; CaCl2 −191.4.
ΔE = 2×(0.0) + 3×(−191.4) − 2×(−239.7) − 3×(0.0) ≈ −95 ± 5 kcal/mol

HfTe2 + Ce2Te3: no products of lower energy found
HfF4 + TiF4: no products of lower energy found
SbF3 + PrF3: no products of lower energy found
Al2O3 + Pd: no products of lower energy found
3 Cs2Te + 11 Tm2Te3 -> 2 Cs3Tm11Te18   -4.53 ± 1.2 eV
LuCl3 + Re: no products of lower energy found
8 GeSe + 4 Ir -> Ge + GeSe2 + 2 Ir2Ge3Se3   -5.35 ± 0.8 eV
TmN + U: no products of lower energy found
DyBr3 + 3 NaBr -> Na3DyBr6   -0.32 ± 0.07 eV
CeF3 + Mo: no products of lower energy found

* * *

# Relaxed crystal structures (computed, ±0.7 kcal/mol per atom)

NbP4Se3Cl5
Space group Pbca (No. 61), 104 atoms in the conventional cell
Cell: a = 11.763 Å, b = 18.445 Å, c = 12.629 Å
Nb ×8 at 0.8361 0.2390 0.4286; neighbours 5 Cl at 2.27–2.33 Å, 1 P at 2.76 Å
P ×8 at 0.9083 0.1089 0.3448; neighbours 2 P at 2.20 Å, 1 Se at 2.23 Å, 1 Nb at 2.76 Å
P ×8 at 0.0848 0.0701 0.3319; neighbours 2 P at 2.20–2.25 Å, 1 Se at 2.24 Å
P ×8 at 0.9859 0.0996 0.1859; neighbours 2 P at 2.21–2.25 Å, 1 Se at 2.25 Å
P ×8 at 0.8915 0.9330 0.2789; neighbours 3 Se at 2.25 Å
Se ×8 at 0.7917 0.0156 0.3718; neighbours 2 P at 2.23–2.25 Å
Se ×8 at 0.0650 0.9502 0.3515; neighbours 2 P at 2.24–2.26 Å
Se ×8 at 0.9146 0.9944 0.1259; neighbours 2 P at 2.25 Å
Cl ×8 at 0.7720 0.3466 0.4930; neighbours 1 Nb at 2.27 Å
Cl ×8 at 0.9750 0.2160 0.5537; neighbours 1 Nb at 2.31 Å
Cl ×8 at 0.7120 0.1630 0.5198; neighbours 1 Nb at 2.33 Å
Cl ×8 at 0.7217 0.2306 0.2797; neighbours 1 Nb at 2.32 Å
Cl ×8 at 0.9787 0.2840 0.3210; neighbours 1 Nb at 2.31 Å
Volume 342.5 Å³ per formula unit, formation energy -202 kcal/mol

RbNb4Cl11
Space group Pmma (No. 51), 32 atoms in the conventional cell
Cell: a = 16.112 Å, b = 6.875 Å, c = 6.505 Å
Rb ×2 at 0.7500 0.5000 0.4883; neighbours 12 Cl at 3.44–3.92 Å
Nb ×4 at 0.5000 0.7844 0.0000; neighbours 6 Cl at 2.48–2.56 Å, 2 Nb at 2.84 Å
Nb ×4 at 0.6420 0.0000 0.8769; neighbours 6 Cl at 2.41–2.59 Å, 2 Nb at 2.84 Å
Cl ×4 at 0.7500 0.7648 0.0213; neighbours 2 Nb at 2.55 Å, 2 Rb at 3.54–3.92 Å
Cl ×2 at 0.7500 0.0000 0.5812; neighbours 2 Nb at 2.59 Å, 2 Rb at 3.49 Å
Cl ×4 at 0.4160 0.5000 0.8538; neighbours 2 Nb at 2.56 Å, 1 Rb at 3.48 Å
Cl ×4 at 0.0844 0.0000 0.7781; neighbours 3 Nb at 2.43–2.48 Å
Cl ×8 at 0.0799 0.7438 0.3236; neighbours 2 Nb at 2.41–2.48 Å, 1 Rb at 3.44 Å
Volume 360.2 Å³ per formula unit, formation energy -598 kcal/mol

* * *

Relaxed crystal structures (computed, from a machine-learned potential, ±0.05 eV/atom)

CaTmZn2
Space group Fm-3m (No. 225), 16 atoms in the conventional cell
Cell: a = 7.142 Å
Ca ×4 at 0.0000 0.0000 0.5000
Tm ×4 at 0.0000 0.5000 0.5000
=====

On the panel we talked and answered questions for nearly an hour, at the end of the session we all knew that AI is remaking our world.